​Gone Fishin’

​Gone Fishin’

Local lake assessed for fishery health

It is overcast and cool on the lake at Pioneer Trails Recreation Area on the morning of June 1, as a team from Nebraska Game and Parks Commission (NGPC) readies their equipment: boats, buckets, long handled nets, and measuring boards. “I’m not sure what we’re going to find in there,” says Brad Eifert, NGPC southwest district fisheries manager, noting the lake’s cloudy water. Eifert and his colleagues, fisheries biologists Alex Engle and Drayden Bellamy, are dressed in green chest waders and neoprene gloves. The trio motors across the lake to the first of four fish traps they had set out the day before to begin a survey of the fishery. The last time such a survey was done was in 2017. Public access lakes across Nebraska that are regularly stocked with fish by NGPC are surveyed rotationally to ensure that the conditions in the lake continue to be adequate to maintain fish populations.  

As two of the team members work together to haul the nets up out of the water, it is clear there are indeed plenty of fish in the 40-surface-acre lake near Aurora. The flopping mass of fish inside the trap net are deposited into large buckets on the boat, then examined one by one. Each wet and wriggling body is placed on a measuring board, then sizes and species are recorded on a clipboard. The biologists note the number of each species present and the condition of the fish, before releasing them back into the lake.

This net contains mostly channel catfish, the official fish of Nebraska, but also some white crappie. “Catfish are well suited to water of this turbidity, so we stock them every other year here,” says Eifert, tossing an olive-brown, whisker-faced fish back into the lake.

Turbidity is a measure of the degree to which water loses its transparency due to the presence of suspended particulates. Erosion from nearby agricultural fields is a likely cause of the turbidity at the lake at Pioneer Trails, and many lakes in Nebraska. The more total suspended solids in the water, the murkier it is and the higher the turbidity measurement. This is a fine environment for catfish, as they hunt by smell and not by sight, however it can be a challenge for other species of fish, including largemouth bass, which rely on vision to catch their prey. The increased turbidity also means less plant growth in the lake, which leads to a loss of food and habitat for some fish species.

Still, there appears to be a decent number of fish in the lake at Pioneer Trails today, even with a higher level of turbidity. The second net trap Eifert and the team reach for is so full that they can’t pull it into the boat. Filled with hundreds of struggling fish, the net is dragged closer to the shoreline where the team gets out of the boat to catalog its contents. This one, too, is filled with mostly catfish, some reaching 27 inches in length (probably about eight pounds). According to US Fish and Wildlife, the average size for a channel catfish is 22 inches, but some can reach the gargantuan proportions of 52 inches and 40 to 50 pounds.

There are two additional net traps to check, but the team switches tactics to check on other species. While catfish congregate in the dark depths of the lake and are easily caught in the nets, other species tend to remain closer to the surface and require a different strategy to survey. The NGPC team lowers two booms with dangling metal octopus-like probes into the water. These devices send an electric current through the water near the boat that stuns the fish in a small radius. The immobilized fish float to the surface, unharmed though unable to escape. The team trawls the south end of the lake for 10 minutes, collecting what comes to the surface with long handled nets and depositing the fish into a holding tank on the boat.

electrofishing sample

Measuring this lot is faster, as the stunned fish put up less fight than the confined catfish. The shallow water survey reveals dozens of bluegills in various shades and sizes. “There must be a good spawning spot over here,” Eifert notes, pointing out the striking orange bellies of the breeding males and the large number of immature fish collected nearby. Bluegills can reach up to 12 inches in length, but most collected at Pioneer Trails today are smaller (six to eight inches). 

Several keeper-size (15 inches or larger) largemouth bass also turn up during this collection, as well as an abundance of 5-8 inch bass. This species is highly sought prized by Nebraska anglers, but a challenge for many Nebraska lakes due to the turbidity factor. The survey also revealed several saugeye, a sauger-walleye cross that was created in NGPC hatcheries and released in lakes across the state. The long, spiny species cannot reproduce naturally, so regular restocking is necessary to maintain the population. The benefit of this hybrid species is that it does well in turbid waters.

-- simulation data --
<<<
# Relaxed crystal structures (computed, ±1.2 kcal/mol per atom)

### Sm3Tl5
Space group Cmcm (No. 63), 32 atoms in the conventional cell
Cell: a = 10.051 Å, b = 8.126 Å, c = 10.432 Å
Sm ×4 at 0.5000 0.6236 0.2500
Sm ×8 at 0.7958 0.5000 0.5000
Tl ×4 at 0.5000 0.0075 0.2500
Tl ×8 at 0.5000 0.3073 0.0433
Tl ×8 at 0.2841 0.2890 0.2500
Volume 213.0 Å³ per formula unit, formation energy -103 kcal/mol

### SrCrO4
Space group P2_1/c (No. 14), 24 atoms in the conventional cell
Cell: a = 7.151 Å, b = 6.995 Å, c = 7.343 Å, β = 103.79 °
Sr ×4 at 0.6583 0.1512 0.1745
Cr ×4 at 0.2336 0.3926 0.8118
O ×4 at 0.7157 0.4780 0.3597
O ×4 at 0.6051 0.7154 0.6409
O ×4 at 0.7366 0.0383 0.5071
O ×4 at 0.9826 0.6921 0.2455
Volume 89.2 Å³ per formula unit, formation energy -336 kcal/mol

### Rb2Cu2I4O
Space group P2_12_12_1 (No. 19), 36 atoms in the conventional cell
Cell: a = 7.482 Å, b = 11.150 Å, c = 13.748 Å
Rb ×4 at 0.0333 0.3752 0.8802
Rb ×4 at 0.3480 0.1267 0.4995
Cu ×4 at 0.9810 0.0103 0.2338
Cu ×4 at 0.9302 0.2480 0.2548
I ×4 at 0.7102 0.4257 0.2154
I ×4 at 0.7905 0.0943 0.3781
I ×4 at 0.7318 0.1633 0.6729
I ×4 at 0.0299 0.1633 0.0852
O ×4 at 0.5207 0.8776 0.0439
Volume 286.7 Å³ per formula unit, formation energy -145 kcal/mol

### V3O4F4
Space group Pm (No. 6), 11 atoms in the conventional cell
Cell: a = 4.551 Å, b = 2.995 Å, c = 9.126 Å, β = 90.24 °
V ×1 at 0.0157 0.0000 0.8715
V ×1 at 0.4873 0.0000 0.3636
V ×1 at 0.5127 0.5000 0.6355
O ×1 at 0.6998 0.5000 0.4638
O ×1 at 0.6989 0.0000 0.7282
O ×1 at 0.2933 0.0000 0.5353
O ×1 at 0.1898 0.5000 0.7741
F ×1 at 0.7534 0.0000 0.2285
F ×1 at 0.7981 0.5000 0.9556
F ×1 at 0.2716 0.5000 0.2846
F ×1 at 0.2503 0.0000 0.0188
Volume 124.4 Å³ per formula unit, formation energy -657 kcal/mol
>>>

“The fact that we didn’t shock any carp is a good sign,” says Eifert. Common carp area an invasive species in Nebraska that can be very destructive to fisheries as their feeding patterns stir up the bottom of the lake in shallow areas and increases turbidity. This process kills many plants that other fish and waterfowl rely on for food and habitat. Carp can grow large quickly and are good to eat, which is why the species native to Asia was introduced into Nebraska’s waterbodies by anglers more than a hundred years ago. However, anglers are asked to never stock fish in Nebraska’s lakes without the consent and cooperation of NGPC to avoid additional damage to aquatic ecosystems.

The biologists from Nebraska Game and Parks Commission will draft a summary report of the findings of the fish survey this winter, as well as make recommendations for fishery management for the lake at Pioneer Trails Recreation Area. The previous report, published in January 2018, is available here.


About Pioneer Trails Recreation Area

Just a mile from highway 34 near Aurora sits a tranquil lake with lots to offer. Pioneer Trails Recreation Areas features amenities such as picnic shelters, grills, restrooms, and camp sites for RVs and tents. The amphitheater overlooking the lake is a great place for a gathering or performance. Trails around the lake are perfect for biking and hiking. Fishing and boating are popular activities at this park. Constructed on a tributary of Lincoln Creek in 1986, the reservoir was designed to provide flood control, aquifer recharge, wildlife habitat, and recreational opportunities.

Fish consumption advisory: Many waterbodies in Nebraska have an increased load of certain toxins that may cause health concerns for those that consume a large amount of fish from these lakes and rivers. As of the most recent report (2020) from the Nebraska Department of Environment and Energy, the lake at Pioneer Trails recreation area is listed as having increased levels of mercury. The advisory is not a ban on eating fish from affected waterbodies, but it is suggested that the public limit long-term consumption of fish caught from those specific waterbodies to eight ounces per week (for adults). 
For more information on NGPC’s involvement in maintaining fisheries in Nebraska, visit http://outdoornebraska.gov/fisheriesprograms/.

For more information on recreation areas managed by the Upper Big Blue NRD, visit www.upperbigblue.org/recreation.

Jack Wergin with largemouth bass

NRD Projects Department Manager Jack Wergin shows off a largemouth bass collected during the fish survey at Pioneer Trails Recreation Area.